BUL and TPI hold Disaster Governance seminar on the recovery of Beirut after the Port Blast

How effective has the Recovery, Reform and Reconstruction Framework (3RF), the aid program created for Lebanon by the European Union, the World Bank and UN-agencies in response to the Beirut Port Blast of August 2020 been? In the absence of a public-led response, who were the multiple actors who intervened on the ground and responded to the urgent needs of repair and recovery? What does this multi-scalar hybrid governance arrangement inform us about state making and city-making in Lebanon?
Next comes simulation data. The article continues afterwards.
<<<
# Crystal structures (calculated, ±0.05 eV/atom)

### ErRu2Sn
Space group Fm-3m (No. 225), 16 atoms in the conventional cell
Cell: a = 6.496 Å
Er ×4 at 0.5000 0.0000 0.0000; neighbours 8 Ru at 2.81 Å, 6 Sn at 3.25 Å, 12 Er at 4.59 Å
Sn ×4 at 0.5000 0.0000 0.5000; neighbours 8 Ru at 2.81 Å, 6 Er at 3.25 Å
Ru ×8 at 0.7500 0.2500 0.7500; neighbours 4 Er at 2.81 Å, 4 Sn at 2.81 Å, 6 Ru at 3.25 Å
Volume 68.5 Å³ per formula unit, formation energy -0.457 eV/atom
Same arrangement of atoms: PaFe2Al, CeAg2Tl

---

### Ba3SrTa2O9
Space group P6_3/mmc (No. 194), 30 atoms in the conventional cell
Cell: a = 5.988 Å, c = 15.792 Å
Ba ×2 at 0.0000 0.0000 0.7500; neighbours 12 O at 2.94–3.00 Å
Ba ×4 at 0.6667 0.3333 0.3763; neighbours 9 O at 2.76–3.01 Å
Sr ×2 at 0.0000 0.0000 0.5000; neighbours 6 O at 2.41 Å
Ta ×4 at 0.6667 0.3333 0.6565; neighbours 6 O at 1.88–2.14 Å
O ×6 at 0.9656 0.4828 0.7500; neighbours 2 Ta at 2.14 Å, 4 Ba at 2.76–3.00 Å
O ×12 at 0.3445 0.1722 0.8978; neighbours 1 Ta at 1.88 Å, 1 Sr at 2.41 Å, 3 Ba at 2.94–3.01 Å
Volume 245.2 Å³ per formula unit, formation energy -3.308 eV/atom
Same arrangement of atoms: Ba3SrNb2O9

---

### Sr16Ru15O48
Space group P-1 (No. 2), 79 atoms in the conventional cell
Cell: a = 7.810 Å, b = 7.810 Å, c = 15.653 Å, α = 90.13 °, β = 90.09 °, γ = 90.37 °
Sr ×2 at 0.7385 0.7405 0.8741; neighbours 12 O at 2.47–3.21 Å
Sr ×2 at 0.7277 0.7612 0.3833; neighbours 12 O at 2.50–3.35 Å
Sr ×2 at 0.7424 0.2432 0.6163; neighbours 12 O at 2.49–3.16 Å
Sr ×2 at 0.7605 0.2658 0.1267; neighbours 12 O at 2.49–3.19 Å
Sr ×2 at 0.2596 0.7612 0.1248; neighbours 12 O at 2.46–3.22 Å
Sr ×2 at 0.2696 0.7722 0.6170; neighbours 12 O at 2.52–3.35 Å
Sr ×2 at 0.2361 0.2382 0.8747; neighbours 12 O at 2.47–3.17 Å
Sr ×2 at 0.2589 0.2311 0.3830; neighbours 12 O at 2.48–3.35 Å
Ru ×1 at 0.0000 0.0000 0.0000; neighbours 6 O at 1.98 Å
Ru ×1 at 0.0000 0.0000 0.5000; neighbours 6 O at 1.87–2.00 Å
Ru ×2 at 0.9997 0.0019 0.2508; neighbours 6 O at 1.95–1.99 Å
Ru ×1 at 0.5000 0.0000 0.0000; neighbours 6 O at 1.94–1.98 Å
Ru ×2 at 0.5000 1.0000 0.2494; neighbours 6 O at 1.83–2.00 Å
Ru ×2 at 0.0000 0.5027 0.2539; neighbours 6 O at 1.96–2.02 Å
Ru ×1 at 0.0000 0.5000 0.5000; neighbours 6 O at 1.96–1.99 Å
Ru ×1 at 0.0000 0.5000 0.0000; neighbours 6 O at 1.98–2.00 Å
Ru ×2 at 0.4996 0.4988 0.7492; neighbours 6 O at 1.96–1.99 Å
Ru ×1 at 0.5000 0.5000 0.0000; neighbours 6 O at 1.98 Å
Ru ×1 at 0.5000 0.5000 0.5000; neighbours 6 O at 1.87–2.00 Å
O ×2 at 0.0119 0.7474 0.5202; neighbours 2 Ru at 1.96–2.00 Å, 4 Sr at 2.52–3.09 Å
O ×2 at 0.0325 0.7517 0.2333; neighbours 2 Ru at 1.99 Å, 4 Sr at 2.46–3.35 Å
O ×2 at 0.0363 0.7479 0.7326; neighbours 2 Ru at 1.99 Å, 4 Sr at 2.58–3.21 Å
O ×2 at 0.0299 0.7500 0.0144; neighbours 2 Ru at 1.98 Å, 4 Sr at 2.49–3.16 Å
O ×2 at 0.0246 0.9694 0.8745; neighbours 2 Ru at 1.98 Å, 4 Sr at 2.50–3.07 Å
O ×2 at 0.0207 0.9671 0.3740; neighbours 2 Ru at 1.95–2.00 Å, 4 Sr at 2.49–3.06 Å
O ×2 at 0.7507 0.9652 0.7625; neighbours 2 Ru at 1.98 Å, 4 Sr at 2.48–3.16 Å
O ×2 at 0.7499 0.9683 0.9870; neighbours 2 Ru at 1.98 Å, 4 Sr at 2.51–3.19 Å
O ×2 at 0.7508 0.9645 0.2594; neighbours 2 Ru at 1.97–1.99 Å, 4 Sr at 2.51–3.14 Å
O ×2 at 0.2496 0.4652 0.2675; neighbours 2 Ru at 1.98 Å, 4 Sr at 2.57–3.22 Å
O ×2 at 0.7611 0.9911 0.4938; neighbours 1 Ru at 1.87 Å, 4 Sr at 2.50–2.75 Å
O ×2 at 0.2474 0.4903 0.4812; neighbours 2 Ru at 1.96–1.99 Å, 4 Sr at 2.54–3.06 Å
O ×2 at 0.2497 0.4669 0.7665; neighbours 2 Ru at 1.98 Å, 4 Sr at 2.47–3.35 Å
>>>
(end of the data)
These were the key questions that the Beirut Urban Lab (BUL) and The Policy Initiative (TPI) addressed in a public seminar held on February 15, 2023, at the American University of Beirut, titled "Disaster Governance: the Recovery of Beirut after the Port Blast." This seminar summarized the research study co-directed by Dr. Mona Harb (BUL) and Dr. Sami Atallah (TPI), funded by the IDRC.
The seminar was organized in two panels. In the first panel entitled “International Organizations and Disaster Governance: Assessing Lebanon’s 3RF,” which was moderated by Kawthar Dara (UNDP) and discussed by Carole Alsharabati (USJ and Siren Associates), Sophie Bloemeke (BUL) and Wassim Maktabi (TPI) explored the 3RF and the extent to which it contributed to the adoption of reforms. Findings showed that the 3RF’s institutional novelty of including CSOs did not materialize in effective policy advocacy. Furthermore, 3RF’s outcomes, more than two years after its creation, were limited: the yield of legislative reforms was low and comparable to previous aid programs, while main outcomes were limited to project-making rather than institutional building.
Luna Dayekh (BUL) and Hussein Cheaito (TPI) presented the second panel, entitled “Mapping Actors and the Provision of Goods in the Neighborhoods Affected by the Blast,” which was moderated by Salim Rouhana (World Bank Group) and discussed by Alia Nazar-Farhat (Al-Majmoua and LHDF). They presented the results of a survey mapping more than 85 actors who provided goods after the blast, profiling them in terms of age, size, locational characteristics, partnerships, and actors’ portfolio of good provision, identifying a complex and hybrid governance landscape, including national and international NGOs and faith-based organizations as well as political groups, and universities. The study also mapped these actors according to their provision of goods, identifying those who delivered low-value particularistic goods and those leaning towards community-focused, long-term, collective goods. The presentation closed with a focus on actors who provided collective goods, arguing they are contributing to city-making through micro-urbanism interventions.
Sami Zoughaib (TPI) concluded the seminar with reflections on how the BUL-TPI’s investigation of the post-blast recovery response at the macro and meso-scales challenges conditional aid as an effective vehicle of reform and raises concerns related to the role of CSOs as alternative providers of collective goods given their lack of representation and accountability. He also noted that such findings interrogate broader issues related to the urgent need to rethink the political economy model of Lebanon and processes of state-building.
(calculated results from elsewhere)
'''
## Relaxed crystal structures (calculated, from a machine-learned potential, ±0.03 eV/atom)

### CsAuBr3
Space group Pm-3m (No. 221), 5 atoms in the conventional cell
Cell: a = 5.320 Å
Cs ×1 at 0.0000 0.0000 0.0000
Au ×1 at 0.5000 0.5000 0.5000
Br ×3 at 0.5000 0.5000 0.0000
Volume 150.5 Å³ per formula unit, formation energy -0.918 eV/atom

### Cs2GaAuBr6
Space group I4/mmm (No. 139), 20 atoms in the conventional cell
Cell: a = 7.850 Å, c = 10.552 Å
Cs ×4 at 0.0000 0.5000 0.7500
Ga ×2 at 0.5000 0.5000 0.5000
Au ×2 at 0.5000 0.5000 0.0000
Br ×4 at 0.5000 0.5000 0.2310
Br ×8 at 0.7800 0.2200 0.0000
Volume 325.2 Å³ per formula unit, formation energy -1.205 eV/atom

Cs2HgAuBr6
Space group I4/mmm (No. 139), 20 atoms in the conventional cell
Cell: a = 7.769 Å, c = 11.113 Å
Cs ×4 at 0.5000 0.0000 0.7500; neighbours 12 Br at 3.90–3.91 Å
Hg ×2 at 0.0000 0.0000 0.5000; neighbours 6 Br at 2.49–2.95 Å
Au ×2 at 0.5000 0.5000 0.5000; neighbours 6 Br at 2.54–3.07 Å
Br ×8 at 0.2314 0.7686 0.0000; neighbours 1 Au at 2.54 Å, 1 Hg at 2.95 Å, 4 Cs at 3.91 Å
Br ×4 at 0.5000 0.5000 0.7760; neighbours 1 Hg at 2.49 Å, 1 Au at 3.07 Å, 4 Cs at 3.90 Å
Volume 335.4 Å³ per formula unit, formation energy -1.043 eV/atom

Cs2InAuBr6
Space group Fm-3m (No. 225), 40 atoms in the conventional cell
Cell: a = 10.880 Å
Cs ×8 at 0.7500 0.2500 0.2500; neighbours 12 Br at 3.85 Å
In ×4 at 0.5000 0.5000 0.0000; neighbours 6 Br at 2.67 Å
Au ×4 at 0.0000 0.5000 0.0000; neighbours 6 Br at 2.77 Å
Br ×24 at 0.2450 0.0000 0.0000; neighbours 1 In at 2.67 Å, 1 Au at 2.77 Å, 4 Cs at 3.85 Å
Volume 321.9 Å³ per formula unit, formation energy -1.214 eV/atom
'''
Watch the video recording of the seminar here.
Next comes a table of results. The piece continues afterwards.
# Crystal structures (calculated, from a machine-learned potential, ±0.7 kcal/mol per atom)

LiBa2Cu4EuO8
Space group Cm (No. 8), 32 atoms in the conventional cell
Cell: a = 3.986 Å, b = 27.197 Å, c = 3.895 Å, β = 91.52 °
Ba ×4 at 0.4864 0.1410 0.5122
Li ×2 at 0.6579 0.5000 0.8443
Eu ×2 at 0.5728 0.0000 0.4330
Cu ×4 at 0.4908 0.4281 0.0066
Cu ×4 at 0.4883 0.2857 0.0097
O ×4 at 0.4888 0.3540 0.0094
O ×4 at 0.4975 0.0522 0.9780
O ×4 at 0.4883 0.2168 0.0095
O ×4 at 0.5196 0.4477 0.5027
Volume 211.1 Å³ per formula unit, formation energy -640 kcal/mol

LiBa2Cu4EuO8
Space group P2/m (No. 10), 16 atoms in the conventional cell
Cell: a = 3.919 Å, b = 3.794 Å, c = 14.152 Å, β = 97.37 °
Ba ×2 at 0.3787 0.5000 0.2422
Li ×1 at 0.5000 0.5000 0.0000
Eu ×1 at 0.5000 0.5000 0.5000
Cu ×2 at 0.0556 0.0000 0.6196
Cu ×2 at 0.1870 0.0000 0.9203
O ×2 at 0.1312 0.0000 0.7890
O ×2 at 0.4511 0.0000 0.3947
O ×2 at 0.2954 0.0000 0.0585
O ×2 at 0.0479 0.5000 0.6033
Volume 208.7 Å³ per formula unit, formation energy -682 kcal/mol

Ba2MgCu4EuO8
Space group Pm (No. 6), 16 atoms in the conventional cell
Cell: a = 3.759 Å, b = 3.973 Å, c = 14.790 Å, β = 95.20 °
Ba ×1 at 0.6564 0.5000 0.6800
Ba ×1 at 0.5335 0.0000 0.2904
Eu ×1 at 0.4443 0.0000 0.0390
Mg ×1 at 0.2409 0.0000 0.8252
Cu ×1 at 0.9834 0.5000 0.1493
Cu ×1 at 0.8610 0.5000 0.9160
Cu ×1 at 0.0803 0.5000 0.4233
Cu ×1 at 0.1148 0.0000 0.5585
O ×1 at 0.0365 0.5000 0.2961
O ×1 at 0.1471 0.0000 0.6906
O ×1 at 0.9094 0.0000 0.9308
O ×1 at 0.9780 0.0000 0.1334
O ×1 at 0.1192 0.5000 0.5514
O ×1 at 0.0827 0.0000 0.4313
O ×1 at 0.4702 0.5000 0.1126
O ×1 at 0.3422 0.5000 0.8380
Volume 220.0 Å³ per formula unit, formation energy -711 kcal/mol

* * *

CoMnSe2 polymorphs (computed, ±7 meV/atom)

A) R-3m, 75.0 Å³ per formula unit, energy above the lowest 40 meV/atom; a = 3.759 Å, c = 18.383 Å
   Mn (0.667, 0.333, 0.833): 6 Se at 2.70 Å
   Co (0.333, 0.667, 0.667): 6 Se at 2.62 Å
   Se (0.000, 0.000, 0.746): 3 Co at 2.62 Å, 3 Mn at 2.70 Å
B) P-3m1, 69.7 Å³ per formula unit, energy above the lowest 0 meV/atom; a = 3.731 Å, c = 5.779 Å
   Mn (0.000, 0.000, 0.000): 6 Se at 2.67 Å
   Co (0.000, 0.000, 0.500): 6 Se at 2.52 Å
   Se (0.333, 0.667, 0.273): 3 Co at 2.52 Å, 3 Mn at 2.67 Å

* * *

Co3Se4 polymorphs (±1.1 kcal/mol)

a) C2/m, 111.8 Å³ per formula unit, relative energy 0.0 kcal/mol
   Co: 6 Se at 2.34–2.49 Å
   Co: 6 Se at 2.42 Å
   Se: 5 Co at 2.42–2.49 Å
   Se: 4 Co at 2.34–2.42 Å

b) Fd-3m, 120.0 Å³ per formula unit, relative energy 2.3 kcal/mol
   Co: 4 Se at 2.30 Å
   Co: 6 Se at 2.38 Å
   Se: 4 Co at 2.30–2.38 Å
-- end --
These were the key questions that the Beirut Urban Lab (BUL) and The Policy Initiative (TPI) addressed in a public seminar held on February 15, 2023, at the American University of Beirut, titled "Disaster Governance: the Recovery of Beirut after the Port Blast." This seminar summarized the research study co-directed by Dr. Mona Harb (BUL) and Dr. Sami Atallah (TPI), funded by the IDRC.
The seminar was organized in two panels. In the first panel entitled “International Organizations and Disaster Governance: Assessing Lebanon’s 3RF,” which was moderated by Kawthar Dara (UNDP) and discussed by Carole Alsharabati (USJ and Siren Associates), Sophie Bloemeke (BUL) and Wassim Maktabi (TPI) explored the 3RF and the extent to which it contributed to the adoption of reforms. Findings showed that the 3RF’s institutional novelty of including CSOs did not materialize in effective policy advocacy. Furthermore, 3RF’s outcomes, more than two years after its creation, were limited: the yield of legislative reforms was low and comparable to previous aid programs, while main outcomes were limited to project-making rather than institutional building.
Luna Dayekh (BUL) and Hussein Cheaito (TPI) presented the second panel, entitled “Mapping Actors and the Provision of Goods in the Neighborhoods Affected by the Blast,” which was moderated by Salim Rouhana (World Bank Group) and discussed by Alia Nazar-Farhat (Al-Majmoua and LHDF). They presented the results of a survey mapping more than 85 actors who provided goods after the blast, profiling them in terms of age, size, locational characteristics, partnerships, and actors’ portfolio of good provision, identifying a complex and hybrid governance landscape, including national and international NGOs and faith-based organizations as well as political groups, and universities. The study also mapped these actors according to their provision of goods, identifying those who delivered low-value particularistic goods and those leaning towards community-focused, long-term, collective goods. The presentation closed with a focus on actors who provided collective goods, arguing they are contributing to city-making through micro-urbanism interventions.
Sami Zoughaib (TPI) concluded the seminar with reflections on how the BUL-TPI’s investigation of the post-blast recovery response at the macro and meso-scales challenges conditional aid as an effective vehicle of reform and raises concerns related to the role of CSOs as alternative providers of collective goods given their lack of representation and accountability. He also noted that such findings interrogate broader issues related to the urgent need to rethink the political economy model of Lebanon and processes of state-building.
Watch the video recording of the seminar here.